== Input ==
~~~
Tautomers, calculated (gas phase, 298.15 K, ±1.9 kJ/mol):

| tautomer A | tautomer B | ΔH (A to B) (kJ/mol) | ΔG (A to B) (kJ/mol) |
| --- | --- | --- | --- |
| C=CCC(=O)C=Cc1ccc(C)cc1 | CC=CC(=O)C=Cc1ccc(C)cc1 | -17.6 | -17.8 |
| C=CCC(=O)C=Cc1ccc(C)cc1 | C=CC=C(O)C=Cc1ccc(C)cc1 | 14.3 | 15.8 |
| C=CCC=CC(=O)CC | C=CC=CC=C(O)CC | 11.5 | 13.4 |
| C=CCC=CC(=O)CC | C=CCC=CC(O)=CC | 38.7 | 37.7 |
| C=CCC=CC(=O)CC | C=CC=CCC(=O)CC | -11.1 | -10.4 |
| C=CCC=CC(=O)CC | CC=CC=CC(=O)CC | -31.1 | -30.8 |
| C=CCC=CC(=O)CC(C)=O | C=C(O)CC(=O)C=CC=CC | 15.6 | 17.0 |
| C=CCC=CC(=O)CC(C)=O | C=CC=CCC(=O)C=C(C)O | -21.8 | -19.2 |
| C=CCC=CC(=O)CC(C)=O | C=CCC=CC(O)=CC(C)=O | -16.5 | -16.7 |
| C=CCC=CC(=O)CC(C)=O | C=CC=CCC(=O)CC(=C)O | 36.2 | 38.5 |
| C=CCC=CC(=O)CC1CC1 | C=CC=CC=C(O)CC1CC1 | 10.1 | 12.6 |
| C=CCC=CC(=O)CC1CC1 | C=CC=CCC(O)=CC1CC1 | 24.2 | 27.0 |
| C=CCC=CC(=O)CC1CC1 | CC=CC=CC(=O)CC1CC1 | -30.7 | -30.5 |
| C=CCC=CC(=O)CC1CC1 | C=CCC=CC(O)=CC1CC1 | 28.6 | 30.7 |
| C=CCC=CC(=O)CCN | CC=CC=CC(O)=CCN | 17.6 | 15.8 |
| C=CCC=CC(=O)CCN | C=CC=CCC(=O)CCN | -8.3 | -8.0 |
| C=CCC=CC(=O)CCN | C=CC=CCC(O)=CCN | 23.6 | 27.4 |
| C=CCC=CC(=O)CCN | CC=CC=CC(=O)CCN | -31.0 | -31.1 |
| C=CCC=CC(=O)CCO | CC=CC=CC(O)=CCO | 10.2 | 11.0 |
| C=CCC=CC(=O)CCO | C=CC=CCC(=O)CCO | -9.8 | -9.6 |
| C=CCC=CC(=O)CCO | C=CCC=CC(O)=CCO | 36.9 | 38.0 |
| C=CCC=CC(=O)CCO | CC=CC=CC(=O)CCO | -31.2 | -30.7 |


# Calculated geometry (isolated molecules, Å, at the energy minimum)

## CO[C@](O)(CC=O)CC(=O)O, C6H10O5

Rotational constants (GHz): 1.490, 0.817, 0.666

21
C6H10O5
C 0.8987 -0.1378 -2.1102
O 0.8414 0.1026 -0.7134
C -0.3571 -0.3025 -0.0771
O -0.6611 -1.6377 -0.3301
C -1.5584 0.5096 -0.5667
C -1.2574 1.9836 -0.5601
O -1.6079 2.7292 0.3232
C -0.0880 -0.0493 1.4051
C 1.0666 -0.8804 1.8891
O 1.2590 -2.0364 1.5888
O 1.8663 -0.2174 2.7308
H 0.2483 0.5445 -2.6625
H 1.9273 0.0424 -2.4052
H 0.6228 -1.1645 -2.3431
H -0.0235 -2.1675 0.1732
H -1.7967 0.1778 -1.5775
H -2.4091 0.3087 0.0801
H -0.6693 2.3675 -1.4102
H -0.9690 -0.3394 1.9782
H 0.1094 1.0031 1.5866
H 2.5578 -0.8360 3.0011

## CO[C@](O)(CC=O)c1ccc(N)cc1, C10H13NO3

Rotational constants (GHz): 1.593, 0.376, 0.362

27
C10H13NO3
C -1.0142 2.3838 -1.0265
O -1.7000 1.3603 -0.3205
C -1.2161 0.0546 -0.5732
O -1.2466 -0.2557 -1.9359
C -2.1696 -0.8423 0.2201
C -3.5969 -0.7883 -0.2567
O -3.9285 -0.5694 -1.4008
C 0.2056 -0.1172 -0.0785
C 1.1411 -0.8681 -0.7828
C 2.4245 -1.0522 -0.2838
C 2.8015 -0.4885 0.9352
N 4.1084 -0.6204 1.4088
C 1.8638 0.2691 1.6413
C 0.5839 0.4466 1.1388
H 0.0409 2.4165 -0.7497
H -1.4926 3.3164 -0.7436
H -1.0962 2.2391 -2.1024
H -2.1833 -0.3022 -2.1762
H -1.8343 -1.8796 0.1365
H -2.1320 -0.5743 1.2755
H -4.3693 -0.9964 0.5019
H 0.8623 -1.3043 -1.7304
H 3.1436 -1.6331 -0.8472
H 4.1981 -0.5288 2.4068
H 4.5901 -1.4370 1.0717
H 2.1446 0.7251 2.5820
H -0.1289 1.0461 1.6897

## CO[C@](O)(CC=O)c1ccccc1, C10H12O3

Rotational constants (GHz): 1.617, 0.513, 0.489

25
C10H12O3
C -1.8640 0.3647 -1.6943
O -0.4821 0.0503 -1.7920
C 0.3039 0.5428 -0.7246
O 0.1855 1.9279 -0.5872
C 1.7295 0.1428 -1.1090
C 2.2322 0.8108 -2.3617
O 1.8606 1.8929 -2.7582
C -0.0858 -0.1005 0.5941
C -0.1355 0.6367 1.7728
C -0.4594 0.0113 2.9738
C -0.7327 -1.3506 3.0040
C -0.6834 -2.0903 1.8259
C -0.3604 -1.4675 0.6272
H -2.3177 -0.1156 -0.8257
H -2.0157 1.4404 -1.6287
H -2.3233 -0.0166 -2.6008
H 0.5911 2.3072 -1.3805
H 2.4105 0.4144 -0.2976
H 1.7885 -0.9383 -1.2313
H 3.0138 0.2673 -2.9173
H 0.0705 1.6958 1.7416
H -0.5004 0.5913 3.8851
~~~

== To do ==
One line above contains "the energy". Quote it in full.

== Result ==
# Calculated geometry (isolated molecules, Å, at the energy minimum)


for people ages 18-49 (full criteria)
Healthy Volunteers
healthy people welcome
study started
completion around
Principal Investigator
by Philip Bickler, MD, PhD (ucsf)
Headshot of Philip Bickler
Philip Bickler



The goal of this study was to evaluate the accuracy of pulse oximeters over the range of 70-100% per the International Organization for Standardization (ISO) 80601-2-61:2019. Four test devices were placed on each subject on the left or right hand with two at the finger base and two at the fingertip. Motion equipment was used to control motion of the test devices. In addition, two test devices were placed on the contralateral hand on the base of a finger and also on the fingertip. Finally, a test wrist device was placed on either the left or right wrist. SpO2 measurements from these devices were compared to sampling of arterial blood during brief stable oxygen desaturation in healthy volunteers to evaluate the claimed range.

Official Title

Accuracy of the Evie Ring Pulse Oximeter in Profound Hypoxia


The study is an open enrollment, single-center, single blinded design using four test rings in motion compared to arterial blood gas measurements (SaO2) and to two commercially available hospital grade reference pulse oximeters (Masimo Radical-7 and Nellcor N-595) and at rest for two test rings and the test wrist device. To be included in the study, subjects had to meet all the inclusion criteria and not meet any of the exclusion criteria and to sign the written consent. Demographic data were obtained.

The investigational (7/subject) and reference devices were placed. A radial arterial cannula was placed in either the left or right wrist of each subject for arterial blood sampling and blood pressure monitoring. Each subject had two control blood samples taken at the beginning of each experiment, while breathing room air. Hands with test devices and reference pulse oximeters were maintained in motion or motionless on arm boards throughout the test. Hypoxemia was then induced to different and stable levels of oxyhemoglobin saturation (between 70-100%) by having subjects breathe mixtures of nitrogen, air, and carbon dioxide. The mixture of gases was controlled by the study physician by adjusting gas flows according to breath-by-breath estimates of oxygen saturation calculated from end-tidal partial pressure of oxygen (PO2) and partial pressure of carbon dioxide (PCO2). Each plateau level of oxyhemoglobin saturation was maintained for at least 30 seconds or until readings were stable. Two arterial blood samples were then obtained, approximately 30 seconds apart. Each stable plateau was maintained for at least 60 seconds with SpO2 fluctuating by less than 2-3%. All investigational, control, and reference data were recorded.


Hypoxia, Pulse oximeter


You can join if…

Open to people ages 18-49

Subject is in good general health with no evidence of any medical problems. Subject is fluent in both written and spoken English. Subject provided written informed consent and is willing to comply with the study procedures.

Subject is willing to have their skin color assessed.

You CAN'T join if...

Subject is obese with a body mass index (BMI) over 30. Subject has a known history of heart disease, lung disease, kidney or liver disease.

Subject has asthma, sleep apnea, or uses continuous positive airway pressure breathing support Subject has diabetes. Subject has a clotting disorder, anemia, or in the opinion of the investigator, they would be unsuitable for participation.

Subject has any other serious system illness. Subject is a current smoker. Subject has any injury, deformity, or abnormality at the sensor sites that, in the opinion of the investigator, would interfere with the sensors working correctly.

Subject has a history of fainting or vasovagal response. Subject has a sensitivity to local anesthesia. Subject has Raynaud's disease. Subject has unacceptable collateral circulation based on an exam by the investigator.

Subject is pregnant, lactating, or trying to get pregnant. Subject is unable or unwilling to provide informed consent or is unable or unwilling to comply with the study procedures.

Subject has any other condition, which in the opinion of the investigator, would make them unsuitable for the study.


  • Hypoxia Research Laboratory accepting new patients
    San Francisco California 94133 United States

Lead Scientist at University of California Health

  • Philip Bickler, MD, PhD (ucsf)
    Professor, Anesthesia, School of Medicine. Authored (or co-authored) 137 research publications


accepting new patients
Start Date
Completion Date
Movano Health
Study Type
Observational [Patient Registry]
Expecting 12 study participants
Last Updated